A Billease loan is an instant loan from a bank that allows you to use the money you earn to pay for your everyday needs. These loans can be duplicated and are issued with a low interest rate of 2.5% per month. You can use the loan funds to pay for everything from bills to entertainment costs like video games. It’s easy to apply and can be approved in a matter of minutes. All you have to do is visit the organization’s website and click the “Billease Login” button. You’ll be prompted to provide your phone number and password. Once you’re in, you can retrieve your password by sending it via text message.
To apply for a Billease advance, all you need to do is complete the online application. You’ll then have to choose the amount you want to borrow and the term you’d like to borrow it for. You’ll be able to choose the bank you wish to transfer the money to and select the banking account you’d like to use to receive the money. The whole process is free, simple, and hassle-free.
Billease provides a free pera asia app online platform to apply for a loan. To get started, simply fill out a brief application form, select the circulation you’d like to use, and submit the documents. Then, wait for your Billease money to be transferred to your banking account. You can repay the loan over a few months, and if you need the money right away, you can even receive it on payday. When you need a little extra cash, the Billease loan is the ideal solution.
/*
## SnF4 with fluorides of the alkali metals (computed, ±1.5 kcal/mol)

- Li: reaction 2 LiF + SnF4 -> Li2SnF6, energy per formula unit of product −26 kcal/mol
- Na: reaction 2 NaF + SnF4 -> Na2SnF6, energy per formula unit of product −36 kcal/mol
- K: reaction 2 KF + SnF4 -> K2SnF6, energy per formula unit of product −48 kcal/mol
- Rb: reaction 2 RbF + SnF4 -> Rb2SnF6, energy per formula unit of product −56 kcal/mol
- Cs: reaction 2 CsF + SnF4 -> Cs2SnF6, energy per formula unit of product −61 kcal/mol

---

## Crystal structures (±0.7 kcal/mol per atom)

### YF3
Space group Pm-3m (No. 221), 12 atoms in the conventional cell
Cell: a = 5.293 Å
Y ×3 at 0.0000 0.5000 0.5000; neighbours 10 F at 2.32–2.65 Å
F ×8 at 0.2427 0.7573 0.7573; neighbours 3 Y at 2.32 Å
F ×1 at 0.5000 0.5000 0.5000; neighbours 6 Y at 2.65 Å
Volume 49.4 Å³ per formula unit, formation energy -394 kcal/mol

### YF3
Space group P-3c1 (No. 165), 24 atoms in the conventional cell
Cell: a = 6.735 Å, c = 6.906 Å
Y ×6 at 0.6541 0.0000 0.7500; neighbours 11 F at 2.25–2.91 Å
F ×12 at 0.3069 0.9328 0.9211; neighbours 4 Y at 2.30–2.91 Å
F ×4 at 0.6667 0.3333 0.8175; neighbours 3 Y at 2.25 Å
F ×2 at 0.0000 0.0000 0.7500; neighbours 3 Y at 2.33 Å
Volume 45.2 Å³ per formula unit, formation energy -412 kcal/mol

### YbF2
Space group P4_2/mnm (No. 136), 6 atoms in the conventional cell
Cell: a = 5.290 Å, c = 3.669 Å
Yb ×2 at 0.5000 0.5000 0.0000; neighbours 6 F at 2.31–2.33 Å
F ×4 at 0.8083 0.8083 0.0000; neighbours 3 Yb at 2.31–2.33 Å
Volume 51.3 Å³ per formula unit, formation energy -273 kcal/mol

---

## Average voltages against Na, lowest structures at 0 K (±0.13 V)

composition without Na  step                Na per unit of it  voltage against Na metal (V)
TiF6                    Na2TiF6 to Na3TiF6  2 to 3             2.39
VF3                     VF3 to NaVF3        0 to 1             2.26
VF4                     VF4 to NaVF4        0 to 1             4.60

---

## KF with fluorides of the lanthanides (±6 kJ/mol)

- Nd: reaction NdF3 + 2 KF ⟶ K2NdF5, energy per formula unit of product -17 kJ/mol
- Sm: reaction SmF3 + 2 KF ⟶ K2SmF5, energy per formula unit of product -29 kJ/mol
- Eu: reaction EuF3 + 2 KF ⟶ K2EuF5, energy per formula unit of product -28 kJ/mol
- Tb: reaction TbF3 + 2 KF ⟶ K2TbF5, energy per formula unit of product -39 kJ/mol
- Dy: reaction DyF3 + 2 KF ⟶ K2DyF5, energy per formula unit of product -48 kJ/mol
- Ho: reaction HoF3 + 2 KF ⟶ K2HoF5, energy per formula unit of product -51 kJ/mol
- Er: reaction ErF3 + 2 KF ⟶ K2ErF5, energy per formula unit of product -53 kJ/mol
- Yb: reaction YbF3 + 2 KF ⟶ K2YbF5, energy per formula unit of product -57 kJ/mol
- Lu: reaction LuF3 + 2 KF ⟶ K2LuF5, energy per formula unit of product -72 kJ/mol

---

## Lowest-energy products of mixtures of solids, 0 K

MnF4 + SmF3: no products of lower energy found

BiF3 + MoF6: no products of lower energy found

---

## Formation energy in kJ/mol of A2XF4, I4/mmm (±3 kJ/mol per atom)

| A \ X | Mn | Co | Ni | Cu | Zn |
| --- | --- | --- | --- | --- | --- |
| K | -2043 | -1865 | -1858 | -1728 | -1964 |
| Rb | -2044 | -1857 | -1846 | -1722 | -1956 |
| Cs | -2046 |  |  | -1720 |  |

-----

# Crystal structures (calculated, ±5 kJ/mol per atom)

CuB2C8N8
Space group C2/m (No. 12), 38 atoms in the conventional cell
Cell: a = 13.194 Å, b = 7.298 Å, c = 5.954 Å, β = 93.18 °
Cu ×2 at 0.5000 0.5000 0.0000; neighbours 6 N at 1.99–2.35 Å
B ×4 at 0.8331 0.5000 0.6401; neighbours 4 C at 1.58 Å
*/
The Billease application process is easy to complete. All you need to do is select the amount and the duration for which you’d like to borrow the money and click “Perform Now.” The money will be deposited into your bank account the same day. A Billease loan is easy to apply for and doesn’t require any money from you. This is a convenient and hassle-free process. You don’t have to worry about paperwork and fees.
LiCo2C2O7 polymorphs (calculated, machine-learned potential, ±8 kJ/mol)

1) Cc, 147.2 Å³ per formula unit, relative energy 18.0 kJ/mol; a = 4.741 Å, b = 8.174 Å, c = 15.210 Å, β = 92.2 °
   Li: 6 O at 2.06–2.17 Å
   Co: 4 O at 1.69–1.98 Å
   C: 3 O at 1.28 Å
   O: 0 to 1 C at 1.28 Å, 1 to 2 Co at 1.69–1.98 Å, 0 to 1 Li at 2.06–2.17 Å

2) P2_1/c, 140.2 Å³ per formula unit, relative energy 0.0 kJ/mol; a = 9.550 Å, b = 6.136 Å, c = 10.171 Å, β = 109.8 °
   Li: 4 O at 1.91–2.16 Å
   Co: 5 to 6 O at 1.81–2.12 Å
   C: 3 O at 1.24–1.32 Å
   O: 0 to 3 Co at 1.81–2.12 Å, 0 to 1 C at 1.24–1.32 Å, 0 to 2 Li at 1.91–2.16 Å

3) P1, 145.6 Å³ per formula unit, relative energy 55.9 kJ/mol; a = 7.400 Å, b = 8.206 Å, c = 8.274 Å, α = 60.5 °, β = 89.3 °, γ = 87.4 °
   Li: 4 to 5 O at 1.87–2.39 Å
   Co: 4 to 5 O at 1.69–2.44 Å
   C: 3 O at 1.26–1.30 Å
   O: 1 to 2 Co at 1.69–2.44 Å, 0 to 1 Li at 1.87–2.39 Å, 0 to 1 C at 1.26–1.30 Å

* * *

LiCo2CuO6 polymorphs (±6 kJ/mol)

a) C2/m, 97.3 Å³ per formula unit, energy above the lowest 0.0 kJ/mol; a = 12.147 Å, b = 2.772 Å, c = 5.866 Å, β = 99.9 °
   Li: 6 O at 2.01–2.20 Å
   Co: 6 O at 1.80–1.91 Å
   Cu: 6 O at 1.89–2.34 Å
   O: 1 to 3 Co at 1.80–1.91 Å, 0 to 2 Cu at 1.89–2.34 Å, 0 to 2 Li at 2.01–2.20 Å
b) Cm, 97.4 Å³ per formula unit, energy above the lowest 15.5 kJ/mol; a = 12.858 Å, b = 2.767 Å, c = 5.603 Å, β = 102.3 °
   Li: 6 O at 2.07–2.20 Å
   Co: 6 O at 1.83–1.91 Å
   Cu: 6 O at 1.85–2.31 Å
   O: 1 to 3 Co at 1.83–1.91 Å, 0 to 2 Li at 2.07–2.20 Å, 0 to 2 Cu at 1.85–2.31 Å
A Billease bank loan requires that you have a savings account or bank account with a Billease. Then you can choose to use your Billease loan for whatever you need. Your downpayments will be sent straight to your bank account. Moreover, you won’t need to worry about paying interest if you don’t need to. A Billease loan is a flexible solution to any cash emergency. A few minutes of research on the web will help you choose the best option for you.
Pasted in at this point: calculated results
<<<
# Polymorphs of EuPt2Ge2 (calculated, machine-learned potential, ±3 kJ/mol)

a) P4/nmm, 94.0 Å³ per formula unit, energy above the lowest 3.8 kJ/mol; a = 4.337 Å, c = 9.992 Å; origin choice 2
   Eu (0.750, 0.750, 0.254): 9 Ge at 3.28–3.83 Å, 9 Pt at 3.30–3.70 Å, 4 Eu at 4.34 Å
   Ge (0.750, 0.750, 0.871): 5 Pt at 2.46–2.52 Å, 5 Eu at 3.31–3.83 Å
   Ge (0.750, 0.250, 0.500): 4 Pt at 2.50 Å, 4 Eu at 3.28 Å
   Pt (0.750, 0.750, 0.624): 5 Ge at 2.46–2.50 Å, 5 Eu at 3.30–3.70 Å
   Pt (0.750, 0.250, 0.000): 4 Ge at 2.52 Å, 4 Pt at 3.07 Å, 4 Eu at 3.34 Å

b) P2_1/c, 94.2 Å³ per formula unit, energy above the lowest 0.0 kJ/mol; a = 9.641 Å, b = 4.440 Å, c = 8.806 Å, β = 91.3 °
   Eu (0.744, 0.240, 0.630): 9 Pt at 3.13–3.55 Å, 9 Ge at 3.14–3.62 Å, 4 Eu at 4.40–4.44 Å
   Ge (0.500, 0.264, 0.374): 4 Pt at 2.51–2.53 Å, 4 Eu at 3.22–3.25 Å
   Ge (0.117, 0.316, 0.108): 5 Pt at 2.46–2.55 Å, 5 Eu at 3.14–3.62 Å
   Pt (0.000, 0.827, 0.141): 4 Ge at 2.46–2.55 Å, 3 Pt at 2.92 Å, 4 Eu at 3.13–3.53 Å
   Pt (0.625, 0.763, 0.379): 5 Ge at 2.50–2.53 Å, 5 Eu at 3.25–3.55 Å

# Polymorphs of EuPtP (±1.9 kJ/mol)

a) P-6m2, 62.3 Å³ per formula unit, relative energy 0.0 kJ/mol; a = 4.078 Å, c = 4.327 Å
   Eu (0.000, 0.000, 0.500): 6 Pt at 3.20 Å, 6 P at 3.20 Å, 8 Eu at 4.08–4.33 Å
   P (0.667, 0.333, 0.000): 3 Pt at 2.35 Å, 6 Eu at 3.20 Å
   Pt (0.333, 0.667, 0.000): 3 P at 2.35 Å, 6 Eu at 3.20 Å

b) P6_3/mmc, 62.0 Å³ per formula unit, relative energy 0.0 kJ/mol; a = 4.079 Å, c = 8.607 Å
   Eu (0.000, 0.000, 0.000): 6 P at 3.19 Å, 6 Pt at 3.19 Å, 8 Eu at 4.08–4.30 Å
   P (0.333, 0.667, 0.750): 3 Pt at 2.36 Å, 6 Eu at 3.19 Å
   Pt (0.667, 0.333, 0.750): 3 P at 2.36 Å, 6 Eu at 3.19 Å

# Crystal structures (±0.05 eV per atom)

### Eu2PtAs3
Space group P-6m2 (No. 187), 6 atoms in the conventional cell
Cell: a = 4.355 Å, c = 8.391 Å
Eu ×2 at 0.3333 0.6667 0.7409; neighbours 3 Pt at 3.23 Å, 9 As at 3.23–3.32 Å, 8 Eu at 4.04–4.36 Å
As ×1 at 0.6667 0.3333 0.0000; neighbours 3 As at 2.51 Å, 6 Eu at 3.32 Å
As ×1 at 0.0000 0.0000 0.5000; neighbours 3 Pt at 2.51 Å, 6 Eu at 3.23 Å
As ×1 at 0.0000 0.0000 0.0000; neighbours 3 As at 2.51 Å, 6 Eu at 3.32 Å
Pt ×1 at 0.6667 0.3333 0.5000; neighbours 3 As at 2.51 Å, 6 Eu at 3.23 Å
Volume 137.9 Å³ per formula unit, formation energy -5.49 eV per formula unit

---

### LuNi3Ga2
Space group P-62m (No. 189), 18 atoms in the conventional cell
Cell: a = 8.662 Å, c = 4.020 Å
Lu ×2 at 0.6667 0.3333 0.5000; neighbours 9 Ni at 2.98–3.07 Å, 9 Ga at 3.19–3.21 Å, 2 Lu at 4.02 Å
Lu ×1 at 0.0000 0.0000 0.0000; neighbours 12 Ni at 2.81–3.25 Å, 6 Ga at 3.09 Å, 2 Lu at 4.02 Å
Ga ×3 at 0.4807 0.4807 0.0000; neighbours 6 Ni at 2.33–2.58 Å, 2 Ga at 2.94 Å, 4 Lu at 3.21 Å
Ga ×3 at 0.7287 0.7287 0.5000; neighbours 6 Ni at 2.40–2.46 Å, 2 Ga at 2.94 Å, 4 Lu at 3.09–3.19 Å
Ni ×6 at 0.8256 0.2002 0.0000; neighbours 4 Ga at 2.33–2.40 Å, 4 Ni at 2.51–3.00 Å, 3 Lu at 2.81–2.98 Å
Ni ×3 at 0.2943 0.2943 0.5000; neighbours 4 Ga at 2.46–2.58 Å, 4 Ni at 2.51 Å, 4 Lu at 3.07–3.25 Å
Volume 87.1 Å³ per formula unit, formation energy -3.59 eV per formula unit

---

### NaSbP2S6
Space group P2_1 (No. 4), 20 atoms in the conventional cell
Cell: a = 6.436 Å, b = 7.479 Å, c = 9.309 Å, β = 92.20 °
Na ×2 at 0.6877 0.5450 0.5038; neighbours 8 S at 2.91–3.40 Å
Sb ×2 at 0.8194 0.2548 0.9830; neighbours 3 S at 2.53–2.60 Å
P ×2 at 0.6890 0.8344 0.8150; neighbours 3 S at 1.99–2.07 Å, 1 P at 2.21 Å
P ×2 at 0.8141 0.0491 0.6793; neighbours 3 S at 1.96–2.07 Å, 1 P at 2.21 Å
>>>
A Billease loan is a convenient way to obtain a short-term loan. You can apply for a Billease loan through your banking account. A Billease loan is an easy way to pay for emergencies. The company deposits your money into your bank account and pays your bank accounts directly. Getting a Billease loan is quick and easy, so go ahead and apply today! Benefits of a Payment Plan With a Small Downpayment